Kepler's capabilities are so vast that you may use only a fraction of them, but that's OK.
The entire program is only £200.00 inc.
Any one of the following features alone is worth hundreds of pounds:

...not to mention that Kepler's astrological calculation capability is vast, and the program is a joy to use. We also have the industry's best customer support.
Kepler is a program for everyone, from beginner
to the most expert professional.

# Crystal structures (computed, ±0.05 eV/atom)

### Mg2AlCr3S8
Space group R-3m (No. 166), 42 atoms in the conventional cell
Cell: a = 7.162 Å, c = 17.496 Å
Mg ×6; neighbours 4 S at 2.40 Å
Al ×3; neighbours 6 S at 2.40 Å
Cr ×9; neighbours 6 S at 2.41 Å
S ×6; neighbours 1 Mg at 2.41 Å, 3 Cr at 2.41 Å
S ×18; neighbours 1 Mg at 2.40 Å, 1 Al at 2.40 Å, 2 Cr at 2.42 Å
Volume 259.1 Å³ per formula unit, formation energy -1.243 eV/atom

### K2MnH8P4O16
Space group Pnma (No. 62), 124 atoms in the conventional cell
Cell: a = 9.617 Å, b = 11.136 Å, c = 13.417 Å
K ×4; neighbours 8 O at 2.69–3.30 Å
K ×4; neighbours 7 O at 2.68–2.95 Å
Mn ×4; neighbours 6 O at 2.14–2.24 Å
P ×8; neighbours 4 O at 1.48–1.60 Å
P ×8; neighbours 4 O at 1.49–1.61 Å
H ×8; neighbours 1 O at 0.98 Å
H ×8; neighbours 1 O at 1.01 Å
H ×8; neighbours 1 O at 1.01 Å
H ×8; neighbours 1 O at 0.97 Å
O ×4; neighbours 2 H at 0.98 Å, 1 Mn at 2.19 Å, 1 K at 2.94 Å
O ×8; neighbours 1 P at 1.51 Å, 1 Mn at 2.16 Å, 1 K at 2.82 Å
O ×8; neighbours 1 H at 1.01 Å, 1 P at 1.56 Å, 1 K at 2.70 Å
O ×8; neighbours 1 P at 1.48 Å, 1 K at 2.68 Å
O ×8; neighbours 1 H at 1.01 Å, 1 P at 1.55 Å, 1 K at 2.69 Å
O ×8; neighbours 1 P at 1.49 Å
O ×4; neighbours 2 H at 0.97 Å, 1 Mn at 2.24 Å, 2 K at 2.94–3.30 Å
O ×8; neighbours 2 P at 1.60 Å
O ×8; neighbours 1 P at 1.51 Å, 1 Mn at 2.14 Å, 2 K at 2.95–3.02 Å
Volume 359.2 Å³ per formula unit, formation energy -2.009 eV/atom

-----

Crystal structure (calculated, machine-learned potential, ±0.05 eV per atom)

### RuNiSb6
Space group C2/m (No. 12), 32 atoms in the conventional cell
Cell: a = 12.855 Å, b = 9.169 Å, c = 9.139 Å, β = 134.67 °
Ni ×4; neighbours 6 Sb at 2.55–2.58 Å
Sb ×4; neighbours 2 Ru at 2.57 Å, 2 Sb at 2.85–2.97 Å
Sb ×4; neighbours 2 Ni at 2.58 Å, 2 Sb at 2.85–2.97 Å
Sb ×8; neighbours 1 Ni at 2.55 Å, 1 Ru at 2.59 Å, 2 Sb at 2.86–2.96 Å
Sb ×8; neighbours 1 Ni at 2.56 Å, 1 Ru at 2.58 Å, 2 Sb at 2.86–2.96 Å
Ru ×4; neighbours 6 Sb at 2.57–2.59 Å
Volume 191.5 Å³ per formula unit, formation energy -1.87 eV per formula unit

* * *

Crystal structures

### Sm2RuNi
Space group Fm-3m (No. 225), 16 atoms in the conventional cell
Cell: a = 6.837 Å
Sm ×8 at 0.2500 0.7500 0.7500; neighbours 4 Ni at 2.96 Å, 4 Ru at 2.96 Å, 18 Sm at 3.42–4.83 Å
Ni ×4 at 0.5000 0.0000 0.0000; neighbours 8 Sm at 2.96 Å
Ru ×4 at 0.0000 0.5000 0.5000; neighbours 8 Sm at 2.96 Å
Volume 79.9 Å³ per formula unit, formation energy -1.08 eV per formula unit

### Tm2RuNi
Space group Fm-3m (No. 225), 16 atoms in the conventional cell
Cell: a = 6.642 Å
Tm ×8 at 0.2500 0.2500 0.2500; neighbours 4 Ru at 2.88 Å, 4 Ni at 2.88 Å, 18 Tm at 3.32–4.70 Å
Ni ×4 at 0.5000 0.5000 0.5000; neighbours 8 Tm at 2.88 Å, 6 Ru at 3.32 Å
Ru ×4 at 0.0000 0.5000 0.5000; neighbours 8 Tm at 2.88 Å, 6 Ni at 3.32 Å
Volume 73.3 Å³ per formula unit, formation energy -1.76 eV per formula unit

-----

## Crystal structures (computed, ±3 kJ/mol per atom)

### Gd2TiO5
Space group Pnma (No. 62), 32 atoms in the conventional cell
Cell: a = 10.426 Å, b = 3.732 Å, c = 11.291 Å
Gd ×4 at 0.3630 0.2500 0.4433
Gd ×4 at 0.8879 0.2500 0.7226
Ti ×4 at 0.1766 0.7500 0.6203
O ×4 at 0.2404 0.2500 0.2701
O ×4 at 0.2235 0.7500 0.4586
O ×4 at 0.0073 0.2500 0.8954
O ×4 at 0.9887 0.2500 0.3449
O ×4 at 0.7652 0.7500 0.3823
Volume 109.8 Å³ per formula unit, formation energy -2858 kJ/mol

---

### Gd2TiO5
Space group Pnma (No. 62), 32 atoms in the conventional cell
Cell: a = 7.499 Å, b = 3.626 Å, c = 15.527 Å
Gd ×4 at 0.1418 0.7500 0.0747

Kepler 7 is a unique and powerful software tool.
The following FEATURES LIST and the REPORT OPTIONS list will help you to appreciate just how many features are included.
We invite you to download our complete colour catalogue that details all the features and report options for Kepler 7 ( please allow time for PDF. file to download 3megs.).
You can also download the UK price list with the report option prices.
- 12 House Systems
- Arabic Parts, 8,000 Fixed Stars, Parallels of declination, etc.
- ArcTransform Charts and Harmonic Charts
- Major and Minor Asteroids, Chiron, Vertex, Equatorial Asc, TransNeptunian Planets, etc.
- AstroMaps, Local Space, Geodetic, Zodiac Sign Maps and the spectacular Treasure Maps, relocated charts and relocated aspect listings
- Ingress, Eclipse, and Lunation charts, and Eclipse maps
- AstroClock
- Complete atlas with complete daylight savings time tables
- Progressions and Directions
- Composite Charts (Asc. midpt, MC midpt, derived, time-space)
- Secondary, Tertiary, Minor, Solar Arc, and Degree for a Year charts direct and converse
- Solar, Lunar, and Planet Returns
- Transits and Progressed Listings and Time Lines (can include midpoint structures, harmonics, eclipses, and
- Time Line Profile graphically shows when a person is accident-prone, athletic performance is good, etc.
- Natal Profile gives scores on mental, emotional, and personality traits
- Draconic, Declination Longitude Equivalent, Mundoscope, Antiscia, and Tobey Secondary
- Heliocentric, Horizon, and Right Ascension wheels, transits, etc.
- Midpoint trees in longitude or declination and listings, graphic ephemeris of color-coded natal, progressed, and transiting planets in longitude or declination
- 90 Degree Dials, Huber wheels, BiWheels, Tri-Wheels, QuadWheels, MultiWheels, Aspects and Midpoints Comparisons, etc.
- Extraordinary research capabilities, including assumptionless research and creating sophisticated astrological signatures. 18,000 charts of famous people, business, earthquakes, etc. included
- Avalon College and AstroEncyclopedia, incredible learning tools for anyone from beginner to professional
- Natal, Compatibility, and Forecast Interpretive Reports, and the Live Mini MultiMedia birth chart interpretation
- Dasas & Bhuktis, Shad Bala, Nakshatras, Vargas, & Gochara
- Many advanced capabilities for professionals and technical astrologers
- Extensive beautiful astrological graphics library, and True Type astrology font
- Graphic Ephemeris of natal, transits, and progressed postions
- Rectification assist
1,000 Minor Asteroid Positions, including recently discovered Ixion, Varuna, and Quaoar! Optional 22,000 Asteroids

Treasure Maps, like AstroMaps with blue-shaded orbs, show how far an astrological influence extends, but go yet another step: with a Treasure Map you can see precisely what areas are highlighted for areas of interest, such as Love and Romance, or Vocation and Career!
Treasure Maps contain areas that are shaded from pale yellow to
bright red, showing how strong the astrological influences are. Treasure Maps are not only beautiful; they also provide you and your clients with the information you want: you can see what areas are most conducive to the things that interest you most.
Treasure Maps utilize very sophisticated astrological techniques that provides you with accurate and useful information. You can also customize the astrological influences that are analyzed to produce the Treasure Map and other AstroMaps in Kepler.
- Love and Romance
- Vocation and Career
- Friendship and Family
- Imagination and Inspiration
- Excitement and Instability Maps.
- Education and Communication
- Culture and Creativity
- Optimism and Opportunity
- Responsibility and Focus
- Detailed Friendship and Family

<<<
Crystal structure (computed, machine-learned potential, ±0.7 kcal/mol per atom)

### Cs2TeO3
Space group P321 (No. 150), 12 atoms in the conventional cell
Cell: a = 6.728 Å, c = 7.837 Å
Cs ×1; neighbours 6 O at 3.11 Å
Cs ×2; neighbours 9 O at 3.10–3.84 Å
Cs ×1; neighbours 6 O at 2.95 Å
Te ×2; neighbours 3 O at 1.85 Å
O ×6; neighbours 1 Te at 1.85 Å, 5 Cs at 2.95–3.84 Å
Volume 153.6 Å³ per formula unit, formation energy -234 kcal/mol
>>>

Kepler can produce many different kinds of chart wheels. The samples shown here are just a few of the many possibilities, and you can also customize chart wheels in countless ways.
Kepler allows you to change the size of the chart wheel, the way in which cusps are drawn and planets are placed in the wheel, colors, what tables appear, you can merge graphics onto the wheel, which planets appear in the wheel and the tables, how much information to put in the aspect grid, etc.
You can now produce chart wheels with essential dignities, almuten, and conjunctions to fixed star tables, and you can also select a square chart wheel, if you wish, as well as many other features that are used in medieval and hellenistic astrology.
There are several new wheel styles. You can now produce wheels that have planets in the inner ring and minor asteroids in the outer ring; this is the Asteroid Wheel. You can also select a Fixed Star Wheel (fixed stars in the outer ring), Arabic Parts wheel (Arabic Parts in the outer ring) or Midpoint Wheel (midpoints in the outer ring). In the Asteroid Wheel you can have up to 50 asteroids in the outer ring, and the asteroid glyphs can be if desired and an asteroid glyph is available, and there is also a table below the wheel that shows which asteroid has which glyph. Of course, you can customize the wheel if you like. Kepler includes over 1,000 asteroids to choose from and if you own the optional 30,000 Asteroids CD you can place virtually any asteroid desired in the wheel. The Fixed Star Wheel and Arabic Parts Wheel are similar in concept with the additional points being in the outer ring of the wheel.

What follows is a data listing that someone left in the page.
/*
# Crystal structures (computed, machine-learned potential, ±0.7 kcal/mol per atom)

### Li3Ni2Ti2O8
Space group P1 (No. 1), 30 atoms in the conventional cell
Cell: a = 5.780 Å, b = 5.786 Å, c = 8.432 Å, α = 89.94 °, β = 89.19 °, γ = 89.96 °
Li ×1 at 0.2520 0.7511 0.2493
Li ×1 at 0.7519 0.2511 0.7494
Li ×1 at 0.5069 0.4999 1.0000
Li ×1 at 0.9937 0.9993 0.4996
Li ×1 at 0.7505 0.7497 0.2504
Li ×1 at 0.2505 0.2496 0.7504
Ti ×1 at 0.9873 0.9976 0.9995
Ti ×1 at 0.5105 0.5027 0.5005
Ti ×1 at 0.4886 0.0027 0.4997
Ti ×1 at 0.0124 0.4976 0.0007
Ni ×1 at 0.7498 0.7500 0.7500
Ni ×1 at 0.2498 0.7499 0.7500
Ni ×1 at 0.7497 0.2499 0.2501
Ni ×1 at 0.2498 0.2500 0.2500
O ×1 at 0.4847 0.5165 0.7354
O ×1 at 0.9842 0.0175 0.2352
O ×1 at 0.0149 0.9834 0.7647
O ×1 at 0.5154 0.4825 0.2648
O ×1 at 0.5185 0.0202 0.2694
O ×1 at 0.0172 0.5216 0.7695
O ×1 at 0.9809 0.4794 0.2307
O ×1 at 0.4822 0.9781 0.7306
O ×1 at 0.7740 0.7483 0.9985
O ×1 at 0.2728 0.2478 0.4984
O ×1 at 0.7256 0.7515 0.5016
O ×1 at 0.2268 0.2520 0.0017
O ×1 at 0.7250 0.2467 0.5093
O ×1 at 0.2259 0.7478 0.0090
O ×1 at 0.7746 0.2533 0.9906
O ×1 at 0.2739 0.7522 0.4909
Volume 141.0 Å³ per formula unit, formation energy -806 kcal/mol

---

### Li3Ni4TiO8
Space group P-1 (No. 2), 16 atoms in the conventional cell
Cell: a = 5.796 Å, b = 5.815 Å, c = 5.818 Å, α = 90.34 °, β = 119.69 °, γ = 119.54 °
Li ×1 at 0.0000 0.5000 0.0000
Li ×1 at 0.5000 0.5000 0.0000
Li ×1 at 0.5000 0.5000 0.5000
Ti ×1 at 0.0000 0.0000 0.5000
Ni ×1 at 0.0000 0.0000 0.0000
Ni ×1 at 0.0000 0.5000 0.5000
Ni ×1 at 0.5000 0.0000 0.0000
Ni ×1 at 0.5000 0.0000 0.5000
O ×2 at 0.4784 0.2223 0.7227
O ×2 at 0.4998 0.2263 0.2676
O ×2 at 0.0177 0.2474 0.7474
O ×2 at 0.9974 0.2365 0.2610
Volume 139.8 Å³ per formula unit, formation energy -710 kcal/mol

---

### Li4Ni3Ti5O16
Space group Cm (No. 8), 56 atoms in the conventional cell
Cell: a = 10.127 Å, b = 5.746 Å, c = 9.435 Å, β = 91.44 °
Li ×2 at 0.3403 0.0000 0.1042
Li ×2 at 0.0109 0.0000 0.0092
Li ×2 at 0.0003 0.0000 0.5061
Li ×2 at 0.1600 0.5000 0.5990
Ti ×4 at 0.4032 0.7530 0.7799
Ti ×2 at 0.3338 0.0000 0.5002
Ti ×2 at 0.3273 0.5000 0.2720
Ti ×2 at 0.1605 0.5000 0.0042
Ni ×2 at 0.1683 0.0000 0.7905
Ni ×4 at 0.0875 0.2534 0.2893
O ×4 at 0.4089 0.7505 0.4073
O ×2 at 0.4775 0.0000 0.6615
O ×2 at 0.3433 0.0000 0.8985
O ×2 at 0.4932 0.5000 0.6938
O ×2 at 0.0059 0.0000 0.1975
O ×4 at 0.2607 0.7704 0.6558
O ×2 at 0.3326 0.5000 0.9023
O ×2 at 0.1605 0.0000 0.4050
O ×4 at 0.2509 0.2779 0.1555
O ×2 at 0.1657 0.5000 0.3891
O ×4 at 0.0794 0.2574 0.9093
O ×2 at 0.0262 0.5000 0.1673
Volume 274.4 Å³ per formula unit, formation energy -1641 kcal/mol

---

### Li2Ni3TiO8
Space group P2_12_12_1 (No. 19), 56 atoms in the conventional cell
Cell: a = 7.933 Å, b = 8.167 Å, c = 8.233 Å
Li ×4 at 0.4917 0.9909 0.5043
Li ×4 at 0.7568 0.2542 0.7468
Ti ×4 at 0.6390 0.8854 0.8773
Ni ×4 at 0.6229 0.1296 0.1228
Ni ×4 at 0.6271 0.3791 0.3766
Ni ×4 at 0.6260 0.6279 0.6279
O ×4 at 0.6085 0.1173 0.8698
O ×4 at 0.6075 0.8939 0.1131
O ×4 at 0.6104 0.6262 0.4013
O ×4 at 0.6324 0.1272 0.3764
O ×4 at 0.6216 0.3992 0.6111
O ×4 at 0.6387 0.3580 0.1419
O ×4 at 0.6385 0.6358 0.8580
O ×4 at 0.6382 0.8582 0.6376
Volume 133.3 Å³ per formula unit, formation energy -574 kcal/mol

---

### Li3Ni2Ti2O8
Space group C2 (No. 5), 30 atoms in the conventional cell
Cell: a = 10.038 Å, b = 5.838 Å, c = 5.864 Å, β = 125.60 °
Li ×2 at 0.5000 0.5013 0.5000
Li ×4 at 0.7596 0.2336 0.9964
Ti ×4 at 0.2432 0.7705 0.4741
Ni ×2 at 0.5000 0.9983 0.5000
*/
(end of the data)

Kepler 7.0 provides a tremendous number of new features that were not in earlier versions of Kepler. While adding all of these features, Kepler has not only become much more powerful, flexible, and versatile, but the program is also slightly easier to use than Kepler 6.0. As each new version of Kepler expands in power, we are also making sure that this increased power does not interfere with you ability to get directly to the features you want and not to be distracted by the new features. Our goal is to ensure that Kepler not only does not become more difficult to use but that we've taken steps to make improvements to the ease of use; we have achieved this goal with Kepler 7.0. Below is a short list of new features added to Kepler 7.0
- Improved AstroClock
- Page Designer (improved wheel customizing)
- Added more charts of famous people
- Planetary Pitches (Music of the Spheres)
- Compatibility Profile Score
- Electional Astrology Graph and Information
- Day-for-a-year planet Ingresses and Rx/Direct
- Lunar Phase Report
- Void of Course Moon Listing
- Aspect Listings with Moon Details (VOC included)
- Transit-to-Transit Stations, Zodiac Sign Ingresses
- Planets and fixed stars on the horizon, zenith, and nadir
- Gauquelin sectors
- Rotated parans
- Firdaria (ancient forecasting method)
- House zodiac
- AstroSignature Research (Natal Charts)
- Forecast AstroSignature Research
- Match Making Research
- Pairs Research
- Quick selection of current transit chart
- Set a default place to use in AstroMap
- Harmonic Highlights Report (by David Cochrane)
- Vedic Insight Report (a comprehensive Vedic Report)
- Two new additional Kepler fonts
- Improved Menus (easier selection of many listings, progressed, solar and lunar return reports, etc.)
- Updated Atlas: Finland, Hungary, Norway, Mauritius
- Updated DST tables for 20 Countries
- Save any reports or wheels to file with any name you like in any directory you want to save it to.

NEW HOUSE SYSTEMS ADDED: Kepler used to have 13 House Systems. Now Kepler has 16 House Systems
- Geodetic
- Alcabitius
- Neoporph
- Sky Map
- More Advanced and Flexible Graphic Ephemeris (up to 99 years, progressed Asc and MC, faster
- calculations, easier selection of planets, right ascension, etc.)
- Options for heliocentric, declination, latitude, and right ascension in text ephemeris
- Table of Moon Positions
- Star Catalogue
- AstroClock
You can view the current positions of the planets in real time with
Kepler's AstroClock feature. You can select the place so that it calculates an
AstroClock wherever you are. Watch the planets and other points in chart wheel
format move in real time, changing degrees and even signs right before your eyes.
- Easy selection of multiple Vedic varga charts
- Ashtakavarga
- Ashtotarri and Narayana dasas added (in addition to Vimsotarri dasas)
- Chart Explorer: Vedic interactive interpretations courtesy of Australian astrologer Dadhichi Toth (www.astrology.com.au)
Easier Import of Birth Data File from Solar Fire: If the Solar Fire program is installed on your computer, Kepler will automatically detect that you have it installed. If found, Kepler will ask if they want to export the birth data from Solar Fire into the Kepler program. A browse button has also been added.
OTHER FEATURES: There are many other specific improvements throughout the program. Just as one example, it is now much easier to create your own set of arabic parts or fixed stars. We have tried to summarize some of the main features.
NEW PRODUCTS: The Kepler Mega Atlas is a separate atlas from the built in Kepler Atlas. If you are not able to find a place in Kepler, the Kepler Mega Atlas will have this information. The atlas that is built in the Kepler program is not included in the Kepler Mega Atlas.